Write out the line further on that has "0.0327 0.5295".

## Crystal structures (computed, machine-learned potential, ±1.2 kcal/mol per atom)

### Li4Ca3Nb6O20
Space group P1 (No. 1), 33 atoms in the conventional cell
Cell: a = 5.459 Å, b = 5.533 Å, c = 13.147 Å, α = 101.62 °, β = 90.19 °, γ = 90.01 °
Li ×1 at 0.7700 0.9922 0.4811; neighbours 5 O at 1.94–2.23 Å
Li ×1 at 0.2911 0.5082 0.5193; neighbours 5 O at 1.96–2.21 Å
Li ×1 at 0.2773 0.0060 0.5184; neighbours 5 O at 1.97–2.20 Å
Li ×1 at 0.7933 0.4918 0.4819; neighbours 5 O at 1.95–2.21 Å
Ca ×1 at 0.0327 0.5295 0.1526; neighbours 8 O at 2.35–2.57 Å
Ca ×1 at 0.5267 0.0334 0.1523; neighbours 8 O at 2.35–2.59 Å
Ca ×1 at 0.5198 0.8861 0.8273; neighbours 8 O at 2.32–3.05 Å
Nb ×1 at 0.5349 0.4859 0.9946; neighbours 6 O at 1.84–2.17 Å
Nb ×1 at 0.0253 0.9837 0.9954; neighbours 6 O at 1.85–2.11 Å
Nb ×1 at 0.0316 0.1346 0.3092; neighbours 6 O at 1.85–2.11 Å
Nb ×1 at 0.5319 0.6354 0.3086; neighbours 6 O at 1.85–2.10 Å
Nb ×1 at 0.5382 0.3251 0.6888; neighbours 6 O at 1.85–2.18 Å
Nb ×1 at 0.0222 0.8271 0.6877; neighbours 6 O at 1.84–2.21 Å
O ×1 at 0.0814 0.2277 0.4507; neighbours 1 Nb at 1.85 Å, 4 Li at 1.97–2.23 Å
O ×1 at 0.4849 0.7248 0.4502; neighbours 1 Nb at 1.85 Å, 4 Li at 1.96–2.21 Å
O ×1 at 0.5779 0.2749 0.5468; neighbours 1 Nb at 1.85 Å, 4 Li at 1.94–2.20 Å
O ×1 at 0.9874 0.7777 0.5457; neighbours 1 Nb at 1.84 Å, 4 Li at 1.95–2.21 Å
O ×1 at 0.7397 0.9563 0.3189; neighbours 2 Nb at 1.89–2.09 Å, 1 Li at 2.11 Å, 1 Ca at 2.59 Å
O ×1 at 0.3142 0.3594 0.2697; neighbours 2 Nb at 1.92–2.11 Å, 2 Ca at 2.42–2.49 Å
O ×1 at 0.8232 0.4551 0.3173; neighbours 2 Nb at 1.89–2.09 Å, 1 Li at 2.14 Å, 1 Ca at 2.56 Å
O ×1 at 0.2481 0.8591 0.2712; neighbours 2 Nb at 1.92–2.10 Å, 2 Ca at 2.45–2.51 Å
O ×1 at 0.7830 0.6095 0.7217; neighbours 2 Nb at 1.89–2.04 Å, 1 Ca at 2.34 Å
O ×1 at 0.2781 0.0977 0.6851; neighbours 2 Nb at 1.89–2.05 Å, 1 Li at 2.15 Å, 1 Ca at 2.73 Å
O ×1 at 0.7677 0.0959 0.7260; neighbours 2 Nb at 1.91–2.02 Å, 1 Ca at 2.36 Å
O ×1 at 0.2993 0.6109 0.6834; neighbours 2 Nb at 1.92–2.06 Å, 1 Li at 2.12 Å, 1 Ca at 2.48 Å
O ×1 at 0.9512 0.1053 0.1519; neighbours 2 Nb at 2.07 Å, 2 Ca at 2.35–2.39 Å
O ×1 at 0.6109 0.6123 0.1511; neighbours 2 Nb at 2.08–2.09 Å, 2 Ca at 2.35–2.37 Å
O ×1 at 0.4702 0.4439 0.8544; neighbours 2 Nb at 1.84–2.18 Å, 2 Ca at 2.56–3.05 Å
O ×1 at 0.1012 0.9249 0.8559; neighbours 2 Nb at 1.85–2.21 Å, 1 Ca at 2.32 Å
O ×1 at 0.7123 0.8194 0.9836; neighbours 2 Nb at 1.93–2.11 Å, 2 Ca at 2.40–2.51 Å
O ×1 at 0.3175 0.2383 0.0297; neighbours 2 Nb at 1.94–2.11 Å, 2 Ca at 2.43–2.57 Å
O ×1 at 0.2348 0.7433 0.0350; neighbours 2 Nb at 1.90–2.17 Å, 2 Ca at 2.40–2.55 Å
O ×1 at 0.8219 0.3017 0.9886; neighbours 2 Nb at 1.86–2.10 Å, 1 Ca at 2.54 Å
Volume 388.9 Å³ per formula unit, formation energy -2247 kcal/mol

---

### MgEr2Ga
Space group Fm-3m (No. 225), 16 atoms in the conventional cell
Cell: a = 7.166 Å
Er ×8 at 0.2500 0.2500 0.2500; neighbours 4 Ga at 3.10 Å, 4 Mg at 3.10 Å, 6 Er at 3.58 Å
Mg ×4 at 0.5000 0.0000 0.5000; neighbours 8 Er at 3.10 Å
Ga ×4 at 0.0000 0.0000 0.5000; neighbours 8 Er at 3.10 Å
Volume 92.0 Å³ per formula unit, formation energy -35 kcal/mol
Same arrangement of atoms: LiBePd2, Tm2RuGa, LiDy2Ru, Ho2RuZn

---

### TmLuRh2
Space group Fm-3m (No. 225), 16 atoms in the conventional cell
Cell: a = 6.666 Å
Tm ×4 at 0.0000 0.0000 0.0000; neighbours 8 Rh at 2.89 Å, 6 Lu at 3.33 Å, 12 Tm at 4.71 Å
Lu ×4 at 0.5000 0.5000 0.5000; neighbours 8 Rh at 2.89 Å, 6 Tm at 3.33 Å

Ca ×1 at 0.0327 0.5295 0.1526; neighbours 8 O at 2.35–2.57 Å